== Exercise ==
Starting at the line with "Ru2Al3 (±0.8", write out the rest of the lines further on.

== Given ==
/*
# Crystal structures of RhZn3 (computed, ±0.6 kcal/mol)

a) I4/mmm, 54.5 Å³ per formula unit, relative energy 0.0 kcal/mol
   Zn: 8 Zn at 2.60–2.73 Å, 4 Rh at 2.73 Å
   Zn: 4 Rh at 2.60 Å, 8 Zn at 2.73 Å
   Rh: 12 Zn at 2.60–2.73 Å

b) P6_3/mmc, 54.5 Å³ per formula unit, relative energy 0.7 kcal/mol
   Zn: 8 Zn at 2.64–2.73 Å, 4 Rh at 2.66–2.69 Å
   Rh: 12 Zn at 2.66–2.69 Å

* * *

# Crystal structures of Ru2Al3 (±0.8 kcal/mol)

a) P-3m1, 76.6 Å³ per formula unit, relative energy 33.7 kcal/mol
   Al: 6 Ru at 2.54 Å, 6 Al at 3.01 Å
   Al: 5 Ru at 2.48–2.63 Å, 6 Al at 2.82–3.01 Å
   Ru: 8 Al at 2.48–2.63 Å, 3 Ru at 2.86 Å

b) I4/mmm, 67.4 Å³ per formula unit, relative energy 0.0 kcal/mol
   Al: 8 Ru at 2.65 Å, 2 Al at 2.76 Å
   Al: 5 Ru at 2.51–2.86 Å, 5 Al at 2.70–2.76 Å
   Ru: 9 Al at 2.51–2.86 Å, 5 Ru at 3.02–3.07 Å

* * *

# Crystal structures of Ru2Si3

A) P2_1/c, 67.7 Å³ per formula unit, relative energy 24.8 kcal/mol
   Si: 4 to 6 Ru at 2.32–3.04 Å, 1 to 2 Si at 2.38–2.62 Å
   Ru: 7 to 8 Si at 2.32–3.04 Å, 3 to 5 Ru at 2.84–3.24 Å

B) Pbcn, 68.0 Å³ per formula unit, relative energy 0.0 kcal/mol
   Si: 5 Ru at 2.31–3.08 Å, 0 to 1 Si at 2.63 Å
   Ru: 6 to 8 Si at 2.31–3.08 Å, 4 Ru at 2.86–3.07 Å

C) P2_1/c, 70.5 Å³ per formula unit, relative energy 58.7 kcal/mol
   Si: 2 to 4 Ru at 2.31–2.68 Å, 1 to 3 Si at 2.37–2.66 Å
   Ru: 4 to 5 Si at 2.31–2.68 Å, 6 to 7 Ru at 2.72–2.98 Å

D) P-4c2, 68.1 Å³ per formula unit, relative energy 2.4 kcal/mol
   Si: 5 Ru at 2.30–2.88 Å
   Ru: 6 to 8 Si at 2.30–2.88 Å, 4 Ru at 2.98 Å
*/

== Solution ==
# Crystal structures of Ru2Al3 (±0.8 kcal/mol)

a) P-3m1, 76.6 Å³ per formula unit, relative energy 33.7 kcal/mol
   Al: 6 Ru at 2.54 Å, 6 Al at 3.01 Å
   Al: 5 Ru at 2.48–2.63 Å, 6 Al at 2.82–3.01 Å
   Ru: 8 Al at 2.48–2.63 Å, 3 Ru at 2.86 Å

b) I4/mmm, 67.4 Å³ per formula unit, relative energy 0.0 kcal/mol
   Al: 8 Ru at 2.65 Å, 2 Al at 2.76 Å
   Al: 5 Ru at 2.51–2.86 Å, 5 Al at 2.70–2.76 Å
   Ru: 9 Al at 2.51–2.86 Å, 5 Ru at 3.02–3.07 Å

* * *

# Crystal structures of Ru2Si3

A) P2_1/c, 67.7 Å³ per formula unit, relative energy 24.8 kcal/mol
   Si: 4 to 6 Ru at 2.32–3.04 Å, 1 to 2 Si at 2.38–2.62 Å
   Ru: 7 to 8 Si at 2.32–3.04 Å, 3 to 5 Ru at 2.84–3.24 Å

B) Pbcn, 68.0 Å³ per formula unit, relative energy 0.0 kcal/mol
   Si: 5 Ru at 2.31–3.08 Å, 0 to 1 Si at 2.63 Å
   Ru: 6 to 8 Si at 2.31–3.08 Å, 4 Ru at 2.86–3.07 Å

C) P2_1/c, 70.5 Å³ per formula unit, relative energy 58.7 kcal/mol
   Si: 2 to 4 Ru at 2.31–2.68 Å, 1 to 3 Si at 2.37–2.66 Å
   Ru: 4 to 5 Si at 2.31–2.68 Å, 6 to 7 Ru at 2.72–2.98 Å

D) P-4c2, 68.1 Å³ per formula unit, relative energy 2.4 kcal/mol
   Si: 5 Ru at 2.30–2.88 Å
   Ru: 6 to 8 Si at 2.30–2.88 Å, 4 Ru at 2.98 Å